Data.
=====
## Crystal structures of NaNbO3 (computed, from a machine-learned potential, ±7 meV/atom)

A) Pmc2_1, 59.0 Å³ per formula unit, relative energy 2 meV/atom
   Na: 8 to 11 O at 2.33–3.05 Å
   Nb: 6 O at 1.86–2.16 Å
   O: 2 Nb at 1.86–2.16 Å, 2 to 4 Na at 2.33–3.05 Å
B) P-1, 58.7 Å³ per formula unit, relative energy 3 meV/atom
   Na: 8 to 10 O at 2.28–3.05 Å
   Nb: 6 O at 1.85–2.16 Å
   O: 2 Nb at 1.85–2.16 Å, 2 to 4 Na at 2.28–3.05 Å
C) Pc, 58.8 Å³ per formula unit, relative energy 3 meV/atom
   Na: 8 to 10 O at 2.30–3.05 Å
   Nb: 6 O at 1.87–2.11 Å
   O: 2 Nb at 1.87–2.11 Å, 2 to 4 Na at 2.30–3.05 Å
D) Pm, 59.0 Å³ per formula unit, relative energy 3 meV/atom
   Na: 8 to 11 O at 2.29–3.04 Å
   Nb: 6 O at 1.85–2.18 Å
   O: 2 Nb at 1.85–2.18 Å, 2 to 4 Na at 2.29–3.04 Å
E) R3c, 59.3 Å³ per formula unit, relative energy 0 meV/atom
   Na: 6 O at 2.39–2.51 Å
   Nb: 6 O at 1.87–2.12 Å
   O: 2 Nb at 1.87–2.12 Å, 2 Na at 2.39–2.51 Å
F) P1, 58.8 Å³ per formula unit, relative energy 2 meV/atom
   Na: 8 to 10 O at 2.28–3.05 Å
   Nb: 6 O at 1.86–2.15 Å
   O: 2 Nb at 1.86–2.15 Å, 2 to 4 Na at 2.28–3.05 Å


Relaxed crystal structure (calculated, from a machine-learned potential, ±0.03 eV per atom)

BaMg6ZnO8
Space group I4mm (No. 107), 32 atoms in the conventional cell
Cell: a = 4.140 Å, c = 21.795 Å
Ba ×2 at 0.5000 0.5000 0.7098
Mg ×2 at 0.0000 0.0000 0.4483
Mg ×2 at 0.0000 0.0000 0.6378
Mg ×4 at 0.5000 0.0000 0.5516
Mg ×4 at 0.0000 0.5000 0.8503
Zn ×2 at 0.5000 0.5000 0.4518
O ×2 at 0.5000 0.5000 0.5416
O ×2 at 0.0000 0.0000 0.8319
O ×2 at 0.0000 0.0000 0.5450
O ×2 at 0.5000 0.5000 0.8447
O ×4 at 0.5000 0.0000 0.4428
O ×4 at 0.5000 0.0000 0.6473
Volume 186.8 Å³ per formula unit, formation energy -44.16 eV per formula unit


## Crystal structures (calculated, ±1.5 kcal/mol per atom)

### Na10Ti8Si9S3O48
Space group P1 (No. 1), 234 atoms in the conventional cell
Cell: a = 8.739 Å, b = 15.149 Å, c = 21.640 Å, α = 90.37 °, β = 90.04 °, γ = 90.04 °
Na: neighbours 6 to 8 O at 2.26–3.01 Å
Ti: neighbours 6 O at 1.78–2.34 Å
Si: neighbours 4 O at 1.59–1.65 Å
S: neighbours 4 O at 1.44–1.50 Å
O: neighbours 0 to 1 S at 1.44–1.50 Å, 1 Ti at 1.78–2.34 Å, 0 to 3 Na at 2.26–3.01 Å, 0 to 1 Si at 1.59–1.65 Å
Volume 955.0 Å³ per formula unit, formation energy -4980 kcal/mol

### Li2Cr3TiO8
Space group P1 (No. 1), 28 atoms in the conventional cell
Cell: a = 5.743 Å, b = 5.765 Å, c = 9.344 Å, α = 90.30 °, β = 90.52 °, γ = 119.65 °
Li ×1 at 0.6775 0.3455 0.8947; neighbours 4 O at 1.91–1.96 Å
Li ×1 at 0.9915 0.9961 0.9938; neighbours 4 O at 1.76–1.93 Å
Li ×1 at 0.9804 0.9930 0.4936; neighbours 4 O at 1.76–1.95 Å
Li ×1 at 0.3469 0.6707 0.3946; neighbours 4 O at 1.91–1.95 Å
Ti ×1 at 0.6528 0.3321 0.4971; neighbours 6 O at 1.87–2.16 Å
Ti ×1 at 0.3271 0.6572 0.9972; neighbours 6 O at 1.88–2.16 Å
Cr ×1 at 0.3418 0.1655 0.2134; neighbours 6 O at 1.94–2.02 Å
Cr ×1 at 0.8361 0.1825 0.2231; neighbours 6 O at 1.82–2.09 Å
Cr ×1 at 0.8284 0.6549 0.2119; neighbours 6 O at 1.94–2.02 Å
Cr ×1 at 0.1704 0.3420 0.7139; neighbours 6 O at 1.94–2.02 Å
Cr ×1 at 0.1684 0.8271 0.7115; neighbours 6 O at 1.93–2.02 Å
Cr ×1 at 0.6501 0.8393 0.7230; neighbours 6 O at 1.81–2.11 Å
O ×1 at 0.3258 0.1616 0.5929; neighbours 1 Ti at 1.87 Å, 1 Li at 1.95 Å, 2 Cr at 2.02 Å
O ×1 at 0.5270 0.0391 0.3415; neighbours 2 Cr at 1.91–1.96 Å, 1 Li at 1.92 Å, 1 Ti at 2.06 Å
O ×1 at 0.6715 0.3168 0.1036; neighbours 3 Cr at 1.86–1.96 Å, 1 Li at 1.96 Å
=====

Task.
Starting at the line with "0.8284 0.6549", write out the rest of the lines above.

Answer.
Cr ×1 at 0.8284 0.6549 0.2119; neighbours 6 O at 1.94–2.02 Å
Cr ×1 at 0.1704 0.3420 0.7139; neighbours 6 O at 1.94–2.02 Å
Cr ×1 at 0.1684 0.8271 0.7115; neighbours 6 O at 1.93–2.02 Å
Cr ×1 at 0.6501 0.8393 0.7230; neighbours 6 O at 1.81–2.11 Å
O ×1 at 0.3258 0.1616 0.5929; neighbours 1 Ti at 1.87 Å, 1 Li at 1.95 Å, 2 Cr at 2.02 Å
O ×1 at 0.5270 0.0391 0.3415; neighbours 2 Cr at 1.91–1.96 Å, 1 Li at 1.92 Å, 1 Ti at 2.06 Å
O ×1 at 0.6715 0.3168 0.1036; neighbours 3 Cr at 1.86–1.96 Å, 1 Li at 1.96 Å